Effective Communication: Unlocking Success with Customers
I can’t tell you how many times employees or mentees have come to me and said “Grrr this customer is going to be the death of me” or “I can’t seem to do anything right for them” or “I’m at a loss of what to do, I’ve tried everything.” Most of the time, they have not tried the one thing that works the best … pick up the phone and talk to them.
Sometimes when you’re on the front lines with customers, you’re exhausted and can’t seem to take a step back, breathe and think about what problem you’re trying to solve. Most of the time, the problem is a lack of expectation setting and communication. You need to be clear on what the customer should always expect.
Most of my experience has been in technology so you can imagine, I’ve dealt with a slew of unhappy customers. Customers who didn’t get what they wanted, when they wanted it, and how they wanted it. Customers who lost a lot of money due to system downtime, or customers who had major issues during implementation, even some that were my fault. All of those situations were tough and I got through them because I had built trust. I always tried to be realistic about what the situation was. You can’t and shouldn’t sugarcoat technology because there are huge dependencies for customers and, most of the time, huge costs.
The risk can be high. Identifying and communicating risks is essential to the relationship. We can’t predict every little whim with technology and there will be surprises, but the more you communicate what you do know, the less trouble you’ll have when it takes an unexpected turn. Why? Because they trust you. They trust that you would have told them if you knew upfront. And now they trust you to tell them how you are going to rectify the issue and with full transparency about what happened.
Next comes calculated results. The piece continues afterwards.
~~~
# Crystal structures of SnP4O11 (calculated, machine-learned potential, ±7 meV/atom)

A) P2_1/c, 226.0 Å³ per formula unit, energy above the lowest 4 meV/atom; a = 5.459 Å, b = 22.410 Å, c = 7.558 Å, β = 102.1 °
   Sn: 6 O at 2.22–2.83 Å
   P: 4 O at 1.45–1.64 Å
   O: 1 to 2 P at 1.45–1.64 Å, 0 to 1 Sn at 2.22–2.83 Å

B) Cmce, 242.9 Å³ per formula unit, energy above the lowest 2 meV/atom; a = 13.114 Å, b = 12.357 Å, c = 11.993 Å
   Sn: 6 O at 2.21–2.80 Å
   P: 4 O at 1.45–1.63 Å
   O: 1 to 2 P at 1.45–1.63 Å, 0 to 1 Sn at 2.21–2.80 Å

C) P-1, 218.8 Å³ per formula unit, energy above the lowest 0 meV/atom; a = 9.722 Å, b = 9.733 Å, c = 10.205 Å, α = 72.1 °, β = 72.4 °, γ = 87.1 °
   Sn: 5 O at 2.19–2.83 Å
   P: 4 O at 1.45–1.64 Å
   O: 1 to 2 P at 1.45–1.64 Å, 0 to 1 Sn at 2.19–2.83 Å

* * *

# Relaxed crystal structure (computed, from a machine-learned potential, ±0.03 eV/atom)

Sm2Sn2O7
Space group Fd-3m (No. 227), 88 atoms in the conventional cell, origin choice 2
Cell: a = 10.462 Å
Sm ×16 at 0.0000 0.5000 0.0000
Sn ×16 at 0.0000 0.0000 0.0000
O ×8 at 0.3750 0.8750 0.8750
O ×48 at 0.3750 0.8750 0.1654
Volume 143.1 Å³ per formula unit, formation energy -2.919 eV/atom
~~~
(end of the data)
I am in no way condoning the mentality “the customer is always right” here, however, I am saying that there should not be any surprises on either side. Clear, effective, and consistent communication is how you ensure that happens.
(a table of results from elsewhere)
+++
Relaxed crystal structure (calculated, ±0.05 eV/atom)

### TbAu2Cd
Space group Fm-3m (No. 225), 16 atoms in the conventional cell
Cell: a = 6.870 Å
Tb ×4 at 0.0000 0.0000 0.0000; neighbours 8 Au at 2.97 Å, 6 Cd at 3.43 Å
Cd ×4 at 0.5000 0.5000 0.5000; neighbours 8 Au at 2.97 Å, 6 Tb at 3.43 Å
Au ×8 at 0.2500 0.2500 0.7500; neighbours 4 Cd at 2.97 Å, 4 Tb at 2.97 Å
Volume 81.1 Å³ per formula unit, formation energy -0.649 eV/atom
Same arrangement of atoms: LiDyIn2, CeHoIn2, PmAu2Pb, SrAcAu2


Relaxed crystal structure (±6 kJ/mol per atom)

### ThAu2Cd
Space group Fm-3m (No. 225), 16 atoms in the conventional cell
Cell: a = 7.033 Å
Th ×4 at 0.0000 0.5000 0.0000
Cd ×4 at 0.0000 0.0000 0.0000
Au ×8 at 0.2500 0.7500 0.7500
Volume 87.0 Å³ per formula unit, formation energy -223 kJ/mol
+++
(end of the data)
Check your ego
This is not a battle of who is right and who is wrong. This is not a situation where you cannot wait to prove your customer wrong. This is where you check your ego at the door because it is not about you, it is about the customer and their needs and what you said you would do for them. Sometimes when I find myself irritated, it’s because I know there was something I could have done differently leading up to the issue. I make a mental note of it, try my best not to repeat it, and share it with my team as a teaching moment. You have to own what is yours.
I learned a long time ago while writing system requirements that sometimes customers don’t know how to articulate their needs as well as you would like them to. They are not technologists, you are. That is why they seek assistance from you, the expert. Start by listening to what they are saying and repeat it back to them, seeking any clarification you might need. Be curious and open-minded about what they are asking of you. If you need to, take a moment before reacting to an angry customer over the phone or replying to an angry email. As much as possible, listen without the knee-jerk defensive reaction.
Always document what you agreed to and send it to them for confirmation that you heard it right. If you have a shared document space or a ticketing system, post the conversation or meeting minutes there for your customer to view and agree to. Avoid assumptions and seek clarity if something isn’t clear to you. Wishy-washy doesn’t work in these situations.
Be Realistic
In technology, I have heard the following phrase way overused “Underpromise and overdeliver”. I hate that phrase and everything about it. What can you deliver and when can they expect you to deliver it? This doesn’t mean you make false promises you know you can’t keep or promises that will lead to team burnout. This also doesn’t mean that you know you can deliver 10 stories at the end of the next sprint, but you tell them six because you want them to pat you on the back for the additional four stories you delivered over and above what you promised. Yes, give yourself a buffer, but don’t take advantage of it. There is a lot that goes into the customer being prepared for the work you plan to deliver so don’t cheat them out of the “real” plan. A good estimation of the work is a great place to start.
In closing, show up for your customers, their business is depending on you and your expertise. Building relationships and trust takes time. I can assure you that the time you invest in them will be time well spent and will mitigate lots of anxious and stressful situations that every technology project faces at one time or another.